~~~
Computed isomers (gas phase, 298.15 K):

**C16H28N2O5 (±1 kcal/mol)**

isomer: enthalpy above the lowest of these (kcal/mol)
COC(=O)[C@]1(/N=N/[C@H]2CCCCC[C@@H](O)C2)CCOC[C@H]1OC: 0.0
N#C[C@H]1C[C@H](CCO)[C@H](/C=N\O)[C@@H]([C@@H](CO)CCO)[C@@H](CO)C1: 9.7

**C12H18N2O (±0.7 kcal/mol)**

CCc1nc(C(N)=O)ccc1C(C)(C)C: 0.0
CO[C@H]1Cc2nc(C(C)(C)C)ccc2N1: 24.2
CCOc1c[nH]c(CC#CC(C)(C)C)n1: 58.8

**C14H19ClN4O3SSi (±0.3 kcal/mol)**

C[Si@](CO)(CS(C)(=O)=O)c1nnccc1[C@H](Cl)Cc1cnccn1: 0.0
C[Si@](CO)(CS(C)(=O)=O)c1nnccc1[C@@H](Cl)Cc1cnccn1: 0.8

**C11H15N (±0.2 kcal/mol)**

N#C[C@H]1C=CCC[C@H]1C1CCC1: 0.0
N#C[C@H]1C=CCC[C@@H]1C1CCC1: 0.4

**C5H4N2O2 (±0.19 kcal/mol)**

C=C(/C=C\C#N)[N+](=O)[O-]: 0.0
C=C(/C=C/C#N)[N+](=O)[O-]: 0.7

**C6H11F3O3 (±0.2 kcal/mol)**

CCC[C@H](O)[C@@H](O)OC(F)(F)F: 0.0
CCC[C@H](O)[C@H](O)OC(F)(F)F: 0.6
~~~

One line above contains "above the". Quote it in full.

isomer: enthalpy above the lowest of these (kcal/mol)

Rancher 2.0.2 HA Install getting default backend 404

I am trying to setup Rancher:latest using the documentation provided here - https://rancher.com/docs/rancher/v2.x/en/installation/ha-server-install-external-lb/

Here is how my setup looks:

Hosts: 3 CentOS 7.5 hosts with docker version 17.03.2 installed. Firewall disabled.

Here is my rancher-cluster.yml: based on this template - https://raw.githubusercontent.com/rancher/rancher/58e695b51096b1f404188379cea6f6a35aea9e4c/rke-templates/3-node-externalssl-recognizedca.yml

  - address: host1.example.com # hostname or IP to access nodes
    user: rke # root user (usually 'root')
    role: [controlplane,etcd,worker] # K8s roles for node
    ssh_key_path: /Users/rancher/.ssh/id_rsa
  - address: host2.example.com
    user: rke
    role: [controlplane,etcd,worker]
    ssh_key_path: /Users/rancher/.ssh/id_rsa
  - address: host3.example.com
    user: rke
    role: [controlplane,etcd,worker]
    ssh_key_path: /Users/rancher/.ssh/id_rsa

addons: |-
  kind: Namespace
  apiVersion: v1
    name: cattle-system
  kind: ServiceAccount
  apiVersion: v1
    name: cattle-admin
    namespace: cattle-system
  kind: ClusterRoleBinding
  apiVersion: rbac.authorization.k8s.io/v1
    name: cattle-crb
    namespace: cattle-system
  - kind: ServiceAccount
    name: cattle-admin
    namespace: cattle-system
    kind: ClusterRole
    name: cluster-admin
    apiGroup: rbac.authorization.k8s.io
  apiVersion: v1
  kind: Service
    namespace: cattle-system
    name: cattle-service
      app: cattle
    - port: 80
      targetPort: 80
      protocol: TCP
      name: http
      app: cattle
  apiVersion: extensions/v1beta1
  kind: Ingress
    namespace: cattle-system
    name: cattle-ingress-http
      nginx.ingress.kubernetes.io/proxy-connect-timeout: "30"
      nginx.ingress.kubernetes.io/proxy-read-timeout: "1800"   # Max time in seconds for ws to remain shell window open
      nginx.ingress.kubernetes.io/proxy-send-timeout: "1800"   # Max time in seconds for ws to remain shell window open
      nginx.ingress.kubernetes.io/ssl-redirect: "false"        # Disable redirect to ssl
    - host: rancher.example.com
        - backend:
            serviceName: cattle-service
            servicePort: 80
  kind: Deployment
  apiVersion: extensions/v1beta1
    namespace: cattle-system
    name: cattle
    replicas: 1
          app: cattle
        serviceAccountName: cattle-admin
        - image: rancher/rancher:latest
          imagePullPolicy: Always
          name: cattle-server
          - containerPort: 80
            protocol: TCP

I have this setup sitting behind a f5, that has a virtual pool setup for rancher.example.com with members host1.example.com:443, host2.example.com:443, host3.example.com:443. Its also using a cert signed by Recognized CA.
When I try to browse rancher.example.com, I get a return for “default backend - 404”

I also tried to skip the f5 and create a local host entry in /etc/hosts for rancher.example.com and I still get the same results. It appears that the nginx deployment is not recognizing the fqdn and going directly to the default backend page.

Note- same cert works well if I setup a single node rancher deployment without nginx ingress using rke.

I have also tried to replace the f5 with a nginx server in front of this setup using - https://rancher.com/docs/rancher/v2.x/en/installation/ha-server-install/

For nginx, I used the template - https://raw.githubusercontent.com/rancher/rancher/e9d29b3f3b9673421961c68adf0516807d1317eb/rke-templates/3-node-certificate-recognizedca.yml

In the template I provided the base64 for my cert that had the wildcard cert and the CA cert, and for key I provided the base64 for my cert.key file. When I tried to browse the URL - rancher.example.com after this, I got a HSTS error saying the cert is not valid, and I got a cert named - Kubernetes fake ingress controller certificate.

Can someone guide me in the right direction?
Thanks in advance.


Did you manage to resolve this? My issue is related, but I ended up with this issue trying to change the main DNS name to access rancher.

Also nearly 10 days and no response, what does one to do to get issues looked at?

I believe I had the same issue. I was able to resolve my issue and posted my solution that worked.

Hello, a have same problem. and i resolved by adding , x-forwarded-proto: https , in http profile on F5


We had the same problem. “default backend 404” our problem was the certificated. Check if your certificated was in base64.

See the troubleshooting chapter, there is a information about it.


Can you please share some details about how you have this setup on your f5?

What I have today is a pool, that has my 3 rancher nodes, and service port is 0.

Then I have 2 profiles, one for http and one for https, in my https profile I have added “x-forwarded-proto: https” in the field “Request Header Insert”

I have 2 virtual servers created, one for http and one for https. In the http virtual server, I have the policy applied to redirect to https.

Not sure what I am doing wrong.

hey hey,

Just ran into this issue and overcame it, as mentioned above its 90% a cert issue when your dealing with a vanilla install.

in my case I forgot to decrypt my tls.key before base64’ing it :expressionless:

Thanks all, it works after have valid cert.

I have my cert from Comodo, could you explain how you decrypted your TLS key? When I base64 encode my certs, the lines are way too long to remain on the same line in the cluster.yml


openssl rsa -in key.enc -out key.dec

What editor are you using ?